Input.
=====
A distorted molecule: calculated positions (Å) and forces (kcal/mol/Å, ±0.2); atoms in the order of the SMILES, hydrogens last

## COC(=O)[C@H](C=O)Cc1ccc(N)cc1

Energy above the relaxed shape: 89.0 kcal/mol

C1: at (2.647, 1.299, -1.731); force (-23.4, -136.3, -68.5)
O2: at (1.281, 1.105, -2.184); force (22.3, 50.5, 61.2)
C3: at (0.506, 1.783, -1.258); force (27.8, -9.0, 71.3)
O4: at (0.867, 2.469, -0.222); force (-21.2, -66.6, -117.1)
C5: at (-0.866, 1.321, -1.539); force (-82.4, 63.3, 13.9)
C6: at (-1.779, 2.226, -0.654); force (53.5, -7.3, -51.3)
O7: at (-2.890, 2.000, -0.393); force (-94.9, -41.8, 24.4)
C8: at (-1.319, -0.152, -1.329); force (29.9, 15.3, -142.6)
C9: at (-0.835, -0.767, -0.141); force (106.7, -53.5, -72.9)
C10: at (0.454, -1.480, -0.224); force (-58.9, 27.3, 141.2)
C11: at (0.886, -1.941, 1.130); force (-71.4, 40.8, -139.1)
C12: at (0.037, -1.955, 2.181); force (86.5, -37.5, 84.3)
N13: at (0.527, -2.531, 3.424); force (-77.9, 23.3, 3.3)
C14: at (-1.082, -1.278, 2.143); force (-100.7, 36.2, 49.8)
C15: at (-1.486, -0.704, 0.983); force (-118.5, 38.0, 58.1)
H16: at (3.253, 0.773, -2.459); force (-0.4, -13.8, -5.2)
H17: at (2.941, 2.196, -1.882); force (34.7, 147.7, 0.4)
H18: at (2.831, 0.844, -0.825); force (1.6, -8.7, 50.3)
H19: at (-1.121, 1.717, -2.595); force (7.4, -21.6, 30.5)
H20: at (-1.459, 3.181, -0.420); force (38.1, 49.7, 12.7)
H21: at (-2.369, -0.309, -1.647); force (8.7, 14.0, 20.9)
H22: at (-0.781, -0.547, -2.306); force (-18.3, -5.6, 46.3)
H23: at (1.075, -1.323, -1.043); force (22.5, -7.7, -28.7)
H24: at (1.746, -2.416, 1.153); force (95.8, -48.8, 10.7)
H25: at (0.097, -2.042, 4.248); force (19.9, -19.3, -29.1)
H26: at (1.496, -2.577, 3.495); force (38.6, 1.4, 1.8)
H27: at (-1.791, -1.105, 3.008); force (29.1, -14.3, -18.0)
H28: at (-2.525, -0.194, 1.034); force (44.9, -15.6, -8.7)
=====

To do.
Write out the material further up again, unchanged.

Result.
A distorted molecule: calculated positions (Å) and forces (kcal/mol/Å, ±0.2); atoms in the order of the SMILES, hydrogens last

## COC(=O)[C@H](C=O)Cc1ccc(N)cc1

Energy above the relaxed shape: 89.0 kcal/mol

C1: at (2.647, 1.299, -1.731); force (-23.4, -136.3, -68.5)
O2: at (1.281, 1.105, -2.184); force (22.3, 50.5, 61.2)
C3: at (0.506, 1.783, -1.258); force (27.8, -9.0, 71.3)
O4: at (0.867, 2.469, -0.222); force (-21.2, -66.6, -117.1)
C5: at (-0.866, 1.321, -1.539); force (-82.4, 63.3, 13.9)
C6: at (-1.779, 2.226, -0.654); force (53.5, -7.3, -51.3)
O7: at (-2.890, 2.000, -0.393); force (-94.9, -41.8, 24.4)
C8: at (-1.319, -0.152, -1.329); force (29.9, 15.3, -142.6)
C9: at (-0.835, -0.767, -0.141); force (106.7, -53.5, -72.9)
C10: at (0.454, -1.480, -0.224); force (-58.9, 27.3, 141.2)
C11: at (0.886, -1.941, 1.130); force (-71.4, 40.8, -139.1)
C12: at (0.037, -1.955, 2.181); force (86.5, -37.5, 84.3)
N13: at (0.527, -2.531, 3.424); force (-77.9, 23.3, 3.3)
C14: at (-1.082, -1.278, 2.143); force (-100.7, 36.2, 49.8)
C15: at (-1.486, -0.704, 0.983); force (-118.5, 38.0, 58.1)
H16: at (3.253, 0.773, -2.459); force (-0.4, -13.8, -5.2)
H17: at (2.941, 2.196, -1.882); force (34.7, 147.7, 0.4)
H18: at (2.831, 0.844, -0.825); force (1.6, -8.7, 50.3)
H19: at (-1.121, 1.717, -2.595); force (7.4, -21.6, 30.5)
H20: at (-1.459, 3.181, -0.420); force (38.1, 49.7, 12.7)
H21: at (-2.369, -0.309, -1.647); force (8.7, 14.0, 20.9)
H22: at (-0.781, -0.547, -2.306); force (-18.3, -5.6, 46.3)
H23: at (1.075, -1.323, -1.043); force (22.5, -7.7, -28.7)
H24: at (1.746, -2.416, 1.153); force (95.8, -48.8, 10.7)
H25: at (0.097, -2.042, 4.248); force (19.9, -19.3, -29.1)
H26: at (1.496, -2.577, 3.495); force (38.6, 1.4, 1.8)
H27: at (-1.791, -1.105, 3.008); force (29.1, -14.3, -18.0)
H28: at (-2.525, -0.194, 1.034); force (44.9, -15.6, -8.7)

SKC advances into the China market with environment-friendly Propylene Oxide (PO) ... Implements strategies for globalizing core lines

● 4-Party MOU signed to establish a joint venture for the production of 300,000 tons of environment-friendly PO a year

● Base secured considering the market size and growth potential ... Plans to expand markets into Southeast and Middle East Asia

SKC (CEO Wan-jae Lee) has advanced into the China market with technologies for producing Propylene Oxide (PO) using the hydrogen peroxide to propylene oxide (HPPO) process. The HPPO process is environment-friendly as PO is produced using peroxide without generating any by-products. The PO industry in China is highly interested in the environment-friendly HPPO process as the environmental regulation has been strengthened.

SKC has decided to establish a joint venture for producing PO in China by signing an MOU with Evonik and ThyssenKrupp Industrial Solutions (tkIS) in Germany and QXTD (Zibo Qixiang Tengda Chemical) in Zibo, Shandong, China on January 6. As a subsidiary of the Cedar Holdings Group, China’s 16th largest private enterprise named one of the Fortune Global 500 Companies in 2018, QXTD produces propylene as the raw material of PO.

Under the 4-party cooperation structure, QXTD supplies PO raw materials and SKC provides the HPPO process operating know-how. Germany’s Evonik and tksIS), the joint licensers of the HPPO process, will share the source technologies. The new production facility will be _ base_d in Zibo Chemical Industrial Park where the QXTD factory is located. The annual production capacity will be 300,000 tons, similar to SKC’s production capacity in Korea. Investment ratios and other detailed conditions will be determined through future consultation.

Zibo City in Shandong, China boasts of the best business conditions. Although the PO demand in the surrounding region is over 500,000 tons, there is no supplier. A local producer dismantled its production facility in 2017 because of the environmental regulation that imposes taxes _ base_d on the volume of pollutants discharged. SKC plans to build the new factory using the HPPO process know-how that enabled it to achieve 100% operation rate for over 10 years. The company plans to start commercial operation in the first half of 2021 by commencing construction work in the first half of next year.

The current venture in China is part of SKC’s strategy for expanding its PO business into the global market. SKC plans to supply 1 million tons of PO worldwide by 2025. The company has searched a local partner after signing an MOU with Evonik to explore the global market utilizing the two companies’ HPPO technology and operating know-how in January this year. The current 4-party MOU is the fruit of the efforts it has made so far.

SKC will secure its global PO business _ base_ in South and Middle East Asia following the one in China. The demand in the region represents half of the 9.5 million tons’ global demand. PO is the _ base_ raw material of PPG (polyol), raw material of polyurethane used for car interior, and PG (propylene-glycol) as the raw material for cosmetics and drugs. Global demand grows by 300,000 ~ 400,000 tons each year along with the growth of related industries.

"The steady growth of the global PO market will provide a new growth engine for SKC’s chemical division. We will develop a business model that will work for all of the partners by examining plans to add production facilities of PO-_ base_d PG and PPG in addition to the PO facility," an SKC executive said. [End]

SKC CEO Wan-jae Lee (third from left) signs the MOU for the joint HPPO project with General Manager Michael Drechsler of Evonik Industries AG (first from left), QXTD Chairman Chechengju (second from left), and Peter Sieben, tkIS division head.

SKC CEO Wan-jae Lee (third from left) shakes hands with General Manager Michael Drechsler of Evonik Industries AG (first from left), QXTD Chairman Chechengju (second from left), and Peter Sieben, tkIS division head, at a signing ceremony for the MOU for the joint HPPO project held in Zibo, Shandong, China on the 6th.